
Controlling Rodents Around Swine Barns

Brian Cotton, Swine Specialist, Brandon

Rats and mice can be a major threat around swine buildings. They consume and contaminate feed, damage walls and building foundations, and have been implicated in maintaining or spreading disease.

When present in relatively high numbers, rats and mice can occasionally be seen during daylight hours. They are most active at night, particularly just after dusk. Conducting an inspection of the premises at dusk may assist in identifying the location, distribution, and severity of a rodent infestation.

Rats and mice can climb any rough vertical surface. Rats can jump up to 36 inches (approx. 1 m) and can squeeze through openings slightly larger than ½ inch (1.2 cm) across. Mice can jump 12 inches (30 cm) and squeeze through a 3/8 inch (1 cm) opening or less.

Rodent control should incorporate sanitation, rodent-proof construction and population reduction. The first two are preventive measures. Reduction techniques include trapping, toxic baits or fumigation. Recording trapping success will help determine the need for further control efforts.

Sanitation: Although good sanitation will seldom eliminate rodents, it will aid in controlling them. Storing feed in steel feed bins, removing weeds and debris from around farm buildings, and keeping a 2-3 foot, (0.6-1.0 m), weed-free strip around buildings will discourage rodents.

New buildings should be constructed with materials that will be hard to damage by rodents. A common entry point for mice into buildings is the unprotected end of corrugated or ribbed metal siding. These openings should be blocked with mortar or metal.

Rats can be discouraged from burrowing near foundations by laying a strip of coarse (1 inch) gravel in a 2 foot wide by 6 inch (60*15 cm) deep band around the foundation. A buried curtain of ¼ inch to ½ inch mesh extending 12 inches to 18 inches (30-45 cm) downward and outward to 12 inches (30 cm) from the foundation will help prevent rats from burrowing under the foundation.

Trapping and toxic baits are two of the most common methods of reducing rodent populations. A variety of sticky traps, snap traps, multiple live traps, etc. are available and should be placed in high infestation areas. These can be monitored for success daily and kept clean. Sticky glue board traps lose their effectiveness in dusty areas.

Toxic baits (rodenticides) come in a variety of brands and packaging. These must be placed where pigs or other domestic animals will not get into them. Rats tend to feed in one or two locations. Mice nibble at food here and there along their path.

Baits and traps should be located in secluded areas along walls where rats and mice tend to feed.

Fumigants should be used only by licensed pest control operators.

Once rodent control has been achieved, an ongoing control program needs to be maintained.


  1. Eliminate or reduce the number of places rodents can use for shelter. Prevent clutter in and around buildings, and keep stored feed in rodent-proof facilities. Where practical, make structures rodent-proof. When rodents have no place to hide or nest, they cannot thrive.
  2. If rodents or evidence of rodents are present, begin or increase control efforts. Use traps or rodenticides to reduce their numbers. Place baits or traps in areas where rodents are active, and maintain control efforts diligently until successful.
  3. Once rodent numbers have been reduced, continue a regular program of control to keep rodent numbers to a minimum. Maintain permanent bait stations or traps to control invading rodents and keep surviving rodents from multiplying.

# Request
One line further down contains "CC(=O)[C@H]1CC[C@@H](/C=N/c2ccccc2)C1". Quote it in full.

# Material
/*
**Calculated conformers (isolated molecules, atoms numbered as in the SMILES, hydrogens last, from a machine-learned potential, ±0.4 kJ/mol)**

CC(=O)[C@H]1CC[C@H](/C=N\c2ccccc2)C1

{"conformer": "1", "shape": "C1-C2-C4-C5 73°; C6-C7-C8-N9 126°; C8-N9-C10-C11 65°", "relative_energy_kj_per_mol": 0.0}
{"conformer": "2", "shape": "C1-C2-C4-C5 71°; C6-C7-C8-N9 121°; C8-N9-C10-C11 78°", "relative_energy_kj_per_mol": 0.6}
{"conformer": "3", "shape": "C1-C2-C4-C5 -172°; C6-C7-C8-N9 142°; C8-N9-C10-C11 85°", "relative_energy_kj_per_mol": 1.1}
{"conformer": "4", "shape": "C1-C2-C4-C5 73°; C6-C7-C8-N9 113°; C8-N9-C10-C11 89°", "relative_energy_kj_per_mol": 1.1}

CC(=O)[C@H]1CC[C@@H](/C=N/c2ccccc2)C1

{"conformer": "1", "shape": "C1-C2-C4-C5 87°; C6-C7-C8-N9 -122°; C8-N9-C10-C11 -137°", "relative_energy_kj_per_mol": 0.0}
{"conformer": "2", "shape": "C1-C2-C4-C5 87°; C6-C7-C8-N9 -124°; C8-N9-C10-C11 44°", "relative_energy_kj_per_mol": 0.0}
{"conformer": "3", "shape": "C1-C2-C4-C5 166°; C6-C7-C8-N9 -122°; C8-N9-C10-C11 -135°", "relative_energy_kj_per_mol": 1.4}
{"conformer": "4", "shape": "C1-C2-C4-C5 170°; C6-C7-C8-N9 121°; C8-N9-C10-C11 -134°", "relative_energy_kj_per_mol": 2.2}
{"conformer": "5", "shape": "C1-C2-C4-C5 -79°; C6-C7-C8-N9 104°; C8-N9-C10-C11 -47°", "relative_energy_kj_per_mol": 3.3}

COc1ccc(/C=C(/C2CC2)[N+](=O)[O-])cc1

{"conformer": "1", "shape": "C1-O2-C3-C4 180°; C5-C6-C7-C8 -151°; C7-C8-C9-C10 -33°; C7-C8-N12-O13 -113°", "relative_energy_kj_per_mol": 0.0}
{"conformer": "2", "shape": "C1-O2-C3-C4 -1°; C5-C6-C7-C8 153°; C7-C8-C9-C10 104°; C7-C8-N12-O13 116°", "relative_energy_kj_per_mol": 0.6}
{"conformer": "3", "shape": "C1-O2-C3-C4 1°; C5-C6-C7-C8 -25°; C7-C8-C9-C10 -103°; C7-C8-N12-O13 99°", "relative_energy_kj_per_mol": 1.5}
{"conformer": "4", "shape": "C1-O2-C3-C4 179°; C5-C6-C7-C8 178°; C7-C8-C9-C10 -105°; C7-C8-N12-O13 -98°", "relative_energy_kj_per_mol": 1.6}
{"conformer": "5", "shape": "C1-O2-C3-C4 0°; C5-C6-C7-C8 -155°; C7-C8-C9-C10 -150°; C7-C8-N12-O13 77°", "relative_energy_kj_per_mol": 1.8}

COc1ccc(/C=C(\C2CC2)[N+](=O)[O-])cc1

{"conformer": "1", "shape": "C1-O2-C3-C4 0°; C5-C6-C7-C8 156°; C7-C8-C9-C10 -44°; C7-C8-N12-O13 -164°", "relative_energy_kj_per_mol": 0.0}
{"conformer": "2", "shape": "C1-O2-C3-C4 179°; C5-C6-C7-C8 155°; C7-C8-C9-C10 -45°; C7-C8-N12-O13 -164°", "relative_energy_kj_per_mol": 0.4}

O=C=C(CCCl)c1ccc(Cl)cc1

{"conformer": "1", "shape": "C2-C3-C4-C5 -107°; C3-C4-C5-Cl6 -175°; C2-C3-C7-C8 8°", "relative_energy_kj_per_mol": 0.0}
{"conformer": "2", "shape": "C2-C3-C4-C5 -108°; C3-C4-C5-Cl6 66°; C2-C3-C7-C8 10°", "relative_energy_kj_per_mol": 0.7}
{"conformer": "3", "shape": "C2-C3-C4-C5 2°; C3-C4-C5-Cl6 -67°; C2-C3-C7-C8 0°", "relative_energy_kj_per_mol": 4.7}
{"conformer": "4", "shape": "C2-C3-C4-C5 0°; C3-C4-C5-Cl6 179°; C2-C3-C7-C8 -180°", "relative_energy_kj_per_mol": 5.0}
{"conformer": "5", "shape": "C2-C3-C4-C5 -74°; C3-C4-C5-Cl6 -63°; C2-C3-C7-C8 -18°", "relative_energy_kj_per_mol": 8.9}

O=Cc1c[nH]cn1

{"conformer": "1", "shape": "O1-C2-C3-C4 0°", "relative_energy_kj_per_mol": 0.0}
{"conformer": "2", "shape": "O1-C2-C3-C4 -180°", "relative_energy_kj_per_mol": 12.5}
*/

# Reply
CC(=O)[C@H]1CC[C@@H](/C=N/c2ccccc2)C1